'''
Effects of one substituent (computed, isolated molecules, 298.15 K, from a machine-learned potential, ±1.9 kJ/mol)

Bond dissociation enthalpy:

| substituent | molecule | product | bond dissociation enthalpy (kJ/mol) |
| --- | --- | --- | --- |
| 2-furyl | O=C(O)CC#CCc1ccco1 | [C]#CCC(=O)O + [CH2]c1ccco1 | 461 |
| vinyl | C=CCC#CCC(=O)O | [CH2]C=C + [C]#CCC(=O)O | 466 |
| phenyl | O=C(O)CC#CCc1ccccc1 | [C]#CCC(=O)O + [CH2]c1ccccc1 | 469 |
| dimethylamino | CN(C)CC#CCC(=O)O | [CH2]N(C)C + [C]#CCC(=O)O | 490 |
| mercapto | O=C(O)CC#CCS | [C]#CCC(=O)O + [CH2]S | 491 |
| formyl | O=CCC#CCC(=O)O | [CH2]C=O + [C]#CCC(=O)O | 493 |
| acetamido | CC(=O)NCC#CCC(=O)O | [CH2]NC(C)=O + [C]#CCC(=O)O | 493 |
| methoxycarbonyl | COC(=O)CC#CCC(=O)O | [CH2]C(=O)OC + [C]#CCC(=O)O | 507 |
| methyl | CCC#CCC(=O)O | [CH2]C + [C]#CCC(=O)O | 523 |
| carbamoyl | NC(=O)CC#CCC(=O)O | [CH2]C(N)=O + [C]#CCC(=O)O | 526 |
| 2-oxopropyl | CC(=O)CCC#CCC(=O)O | [CH2]CC(C)=O + [C]#CCC(=O)O | 529 |
| H | CC#CCC(=O)O | [CH3] + [C]#CCC(=O)O | 529 |

| substituent | molecule | product | bond dissociation enthalpy (kJ/mol) |
| --- | --- | --- | --- |
| methylsulfonyl | CC(CCS(C)(=O)=O)OO | [CH2]C(CCS(C)(=O)=O)OO + [H] | 427 |
| nitro | CC(CC[N+](=O)[O-])OO | [CH2]C(CC[N+](=O)[O-])OO + [H] | 428 |
| vinyl | C=CCCC(C)OO | [CH2]C(CCC=C)OO + [H] | 429 |
| tert-butyl | CC(CCC(C)(C)C)OO | [CH2]C(CCC(C)(C)C)OO + [H] | 429 |
| H | CCC(C)OO | [CH2]C(CC)OO + [H] | 429 |
| methyl | CCCC(C)OO | [CH2]C(CCC)OO + [H] | 430 |
| phenyl | CC(CCc1ccccc1)OO | [CH2]C(CCc1ccccc1)OO + [H] | 430 |

Deprotonation enthalpy:

| substituent | molecule | product | deprotonation enthalpy (kJ/mol) |
| --- | --- | --- | --- |
| nitro | O=[N+]([O-])CCCCF | O=[N+]([O-])[CH-]CCCF | 1466 |
| formyl | O=CCCCCF | O=C[CH-]CCCF | 1497 |
| acetyl | CC(=O)CCCCF | CC(=O)[CH-]CCCF | 1515 |
| carboxy | O=C(O)CCCCF | O=C(O)[CH-]CCCF | 1526 |
| methoxycarbonyl | COC(=O)CCCCF | COC(=O)[CH-]CCCF | 1531 |
| methylsulfonyl | CS(=O)(=O)CCCCF | CS(=O)(=O)[CH-]CCCF | 1531 |
| cyano | N#CCCCCF | N#C[CH-]CCCF | 1548 |
| carbamoyl | NC(=O)CCCCF | NC(=O)[CH-]CCCF | 1554 |

* * *

Relaxed molecules: computed positions (Å); atoms in the order of the SMILES, hydrogens last

## CCC/C(=N\COC)OC

25
CCC/C(=N\COC)OC
C 1.252 -2.786 -0.875
C 0.318 -1.588 -0.807
C 0.045 -1.174 0.641
C -0.869 0.012 0.713
N -0.596 1.234 0.935
C 0.789 1.573 1.202
O 1.661 1.324 0.124
C 1.417 2.184 -0.971
O -2.139 -0.360 0.463
C -3.104 0.689 0.465
H 2.209 -2.556 -0.409
H 1.443 -3.078 -1.906
H 0.824 -3.645 -0.358
H 0.762 -0.741 -1.331
H -0.629 -1.818 -1.296
H 0.988 -0.944 1.132
H -0.431 -2.001 1.170
H 0.819 2.635 1.457
H 1.185 1.000 2.042
H 2.173 1.965 -1.720
H 0.425 2.021 -1.395
H 1.502 3.232 -0.667
H -4.054 0.208 0.258
H -2.869 1.426 -0.300
H -3.124 1.189 1.431

Double bond: C4=N5

Angles: C1–C2–C3 111°, C2–C3–C4 112°, C3–C4–N5 130°, C3–C4–O9 110°, N5–C4–O9 120°, C4–N5–C6 117°, N5–C6–O7 114°, C6–O7–C8 112°, C4–O9–C10 116°

C4=N5 E: O9 and C6 on opposite sides

## CC[C@H](C=O)/C=C\OC(F)(F)F

21
CC[C@H](C=O)/C=C\OC(F)(F)F
C -1.476 0.082 -1.415
C -1.159 1.350 -0.636
C -0.284 1.082 0.605
C -0.257 2.349 1.428
O 0.721 3.024 1.628
C 1.095 0.636 0.244
C 1.504 -0.625 0.236
O 0.634 -1.638 0.630
C 0.995 -2.884 0.273
F 1.095 -3.017 -1.051
F 0.074 -3.717 0.713
F 2.172 -3.239 0.789
H -2.013 -0.631 -0.792
H -2.094 0.309 -2.282
H -0.564 -0.399 -1.767
H -0.644 2.069 -1.276
H -2.088 1.824 -0.310
H -0.787 0.318 1.205
H -1.242 2.654 1.827
H 1.818 1.393 -0.024
H 2.502 -0.942 -0.024
'''

Write out the material further up again, unchanged.

Effects of one substituent (computed, isolated molecules, 298.15 K, from a machine-learned potential, ±1.9 kJ/mol)

Bond dissociation enthalpy:

| substituent | molecule | product | bond dissociation enthalpy (kJ/mol) |
| --- | --- | --- | --- |
| 2-furyl | O=C(O)CC#CCc1ccco1 | [C]#CCC(=O)O + [CH2]c1ccco1 | 461 |
| vinyl | C=CCC#CCC(=O)O | [CH2]C=C + [C]#CCC(=O)O | 466 |
| phenyl | O=C(O)CC#CCc1ccccc1 | [C]#CCC(=O)O + [CH2]c1ccccc1 | 469 |
| dimethylamino | CN(C)CC#CCC(=O)O | [CH2]N(C)C + [C]#CCC(=O)O | 490 |
| mercapto | O=C(O)CC#CCS | [C]#CCC(=O)O + [CH2]S | 491 |
| formyl | O=CCC#CCC(=O)O | [CH2]C=O + [C]#CCC(=O)O | 493 |
| acetamido | CC(=O)NCC#CCC(=O)O | [CH2]NC(C)=O + [C]#CCC(=O)O | 493 |
| methoxycarbonyl | COC(=O)CC#CCC(=O)O | [CH2]C(=O)OC + [C]#CCC(=O)O | 507 |
| methyl | CCC#CCC(=O)O | [CH2]C + [C]#CCC(=O)O | 523 |
| carbamoyl | NC(=O)CC#CCC(=O)O | [CH2]C(N)=O + [C]#CCC(=O)O | 526 |
| 2-oxopropyl | CC(=O)CCC#CCC(=O)O | [CH2]CC(C)=O + [C]#CCC(=O)O | 529 |
| H | CC#CCC(=O)O | [CH3] + [C]#CCC(=O)O | 529 |

| substituent | molecule | product | bond dissociation enthalpy (kJ/mol) |
| --- | --- | --- | --- |
| methylsulfonyl | CC(CCS(C)(=O)=O)OO | [CH2]C(CCS(C)(=O)=O)OO + [H] | 427 |
| nitro | CC(CC[N+](=O)[O-])OO | [CH2]C(CC[N+](=O)[O-])OO + [H] | 428 |
| vinyl | C=CCCC(C)OO | [CH2]C(CCC=C)OO + [H] | 429 |
| tert-butyl | CC(CCC(C)(C)C)OO | [CH2]C(CCC(C)(C)C)OO + [H] | 429 |
| H | CCC(C)OO | [CH2]C(CC)OO + [H] | 429 |
| methyl | CCCC(C)OO | [CH2]C(CCC)OO + [H] | 430 |
| phenyl | CC(CCc1ccccc1)OO | [CH2]C(CCc1ccccc1)OO + [H] | 430 |

Deprotonation enthalpy:

| substituent | molecule | product | deprotonation enthalpy (kJ/mol) |
| --- | --- | --- | --- |
| nitro | O=[N+]([O-])CCCCF | O=[N+]([O-])[CH-]CCCF | 1466 |
| formyl | O=CCCCCF | O=C[CH-]CCCF | 1497 |
| acetyl | CC(=O)CCCCF | CC(=O)[CH-]CCCF | 1515 |
| carboxy | O=C(O)CCCCF | O=C(O)[CH-]CCCF | 1526 |
| methoxycarbonyl | COC(=O)CCCCF | COC(=O)[CH-]CCCF | 1531 |
| methylsulfonyl | CS(=O)(=O)CCCCF | CS(=O)(=O)[CH-]CCCF | 1531 |
| cyano | N#CCCCCF | N#C[CH-]CCCF | 1548 |
| carbamoyl | NC(=O)CCCCF | NC(=O)[CH-]CCCF | 1554 |

* * *

Relaxed molecules: computed positions (Å); atoms in the order of the SMILES, hydrogens last

## CCC/C(=N\COC)OC

25
CCC/C(=N\COC)OC
C 1.252 -2.786 -0.875
C 0.318 -1.588 -0.807
C 0.045 -1.174 0.641
C -0.869 0.012 0.713
N -0.596 1.234 0.935
C 0.789 1.573 1.202
O 1.661 1.324 0.124
C 1.417 2.184 -0.971
O -2.139 -0.360 0.463
C -3.104 0.689 0.465
H 2.209 -2.556 -0.409
H 1.443 -3.078 -1.906
H 0.824 -3.645 -0.358
H 0.762 -0.741 -1.331
H -0.629 -1.818 -1.296
H 0.988 -0.944 1.132
H -0.431 -2.001 1.170
H 0.819 2.635 1.457
H 1.185 1.000 2.042
H 2.173 1.965 -1.720
H 0.425 2.021 -1.395
H 1.502 3.232 -0.667
H -4.054 0.208 0.258
H -2.869 1.426 -0.300
H -3.124 1.189 1.431

Double bond: C4=N5

Angles: C1–C2–C3 111°, C2–C3–C4 112°, C3–C4–N5 130°, C3–C4–O9 110°, N5–C4–O9 120°, C4–N5–C6 117°, N5–C6–O7 114°, C6–O7–C8 112°, C4–O9–C10 116°

C4=N5 E: O9 and C6 on opposite sides

## CC[C@H](C=O)/C=C\OC(F)(F)F

21
CC[C@H](C=O)/C=C\OC(F)(F)F
C -1.476 0.082 -1.415
C -1.159 1.350 -0.636
C -0.284 1.082 0.605
C -0.257 2.349 1.428
O 0.721 3.024 1.628
C 1.095 0.636 0.244
C 1.504 -0.625 0.236
O 0.634 -1.638 0.630
C 0.995 -2.884 0.273
F 1.095 -3.017 -1.051
F 0.074 -3.717 0.713
F 2.172 -3.239 0.789
H -2.013 -0.631 -0.792
H -2.094 0.309 -2.282
H -0.564 -0.399 -1.767
H -0.644 2.069 -1.276
H -2.088 1.824 -0.310
H -0.787 0.318 1.205
H -1.242 2.654 1.827
H 1.818 1.393 -0.024
H 2.502 -0.942 -0.024

Address by Derville Rowland, Director of Enforcement to Compliance Ireland

02 December 2016 Speech

2 December 2016

Good morning ladies and gentlemen. I would like to thank Compliance Ireland for inviting me to speak to you this morning.

As the Director of Enforcement, I have responsibility for Enforcement and Anti-Money Laundering, which includes the Central Bank’s dedicated AML supervisory division.

I will discuss recent developments in AML supervision, national developments such as the publication of the National Money Laundering and Terrorist Financing Risk Assessment and the ongoing FATF assessment. I will also talk about some of the current AML challenges faced by supervisors and compliance professionals. I will conclude by briefly talking through the recent Enforcement case against Ulster Bank concerning AML breaches.

The role of the Central Bank in AML supervision is to monitor financial institutions compliance with regulatory obligations set out in the Criminal Justice Act 2010. To fulfil its function, the Central Bank established a dedicated supervisory division, AMLD, in 2010 and has since then continued to develop and enhance its supervisory strategy, operations and approach.

We apply a risk based approach to AML supervision. As a result, we allocate our supervisory resources in keeping with identified money laundering and terrorist financing risk.

To achieve effective risk-based supervision, we bring together a wide range of functions and expertise. We use our understanding of the risks faced by supervised firms to target the higher risk firms, while ensuring that lower risk firms are also subject to proportionate supervisory engagement.

The strategy is implemented through a robust supervisory programme. It is a graduated approach that allows for the nature and scale of engagement to differ depending on risk. For example, onsite inspections are the most intensive engagement, while other supervisory tools such as meetings with MLROs and outreach activities such as speaking events like today’s event are used to ensure that we reach as many of our firms as possible. Supervisors must also have an in depth understanding of the legal framework, and play a role in domestic and international policy developments. Supervisors must also be aware of money laundering and terrorist financing typologies and international trends given the inherently global dimension of money laundering and terrorist financing.

The Central Bank has worked hard at achieving all of these elements and will continue to do so. From a resource allocation in 2014 of 17 staff, AMLD will move to approximately 33 staff by year end. The increase in staff numbers demonstrates the commitment of the Central Bank in preventing money laundering and terrorist financing within the financial sector in Ireland.

Staff in AMLD consist of experienced supervisors who have previously worked in other divisions in the Central Bank, risk and analytic experts, experienced compliance professionals from the main sectors, lawyers and accountants. There is a dedicated risk and analytics team responsible for conducting ongoing risk assessment that has developed a bespoke ML/TF risk assessment model separate from the current PRISM model, recognising that prudential and ML/TF risk are two different things.

We have moved from 2 to 4 supervisory inspection teams. These teams focus on the assessment of risks within firms. The teams range from a high risk team to a reactive supervisory team. The intention is to increase inspections next year in line with the increase in staff numbers.

AMLD also has a dedicated legal and policy team. This team is responsible for interpreting Irish and EU AML legislation. It engages at national and international level on AML/CFT policy formulation. We engage at European Supervisory meetings and attend FATF meetings as part of the Irish delegation. We also have a specialist financial crime team that investigates unauthorised activities and administers international financial sanctions.

The Central Bank does not attempt to “catch-out” firms when identifying deficiencies. Our supervisory approach is to use our resources in a way that will heighten awareness of risks and obligations. Our aim is to ensure that controls are in place that make it unattractive for money launderers or the financiers of terrorism to infiltrate the financial system. A key element of this process is having in place effective reporting procedures. These enable prompt reporting of suspicious transactions to law enforcement agencies. This promotes the detection and investigation of money laundering and terrorist financing.

Of course, the area of AML is multi-faceted. It involves not only the Central Bank but also a wide range of stakeholders from both the public and private sectors. This is reflected in some recent national developments.

The first development is the publication of the National Money Laundering and Terrorist Financing Risk Assessment. The second is the ongoing FATF mutual evaluation review.

For an effective national AML regime, there needs to be a national understanding of money laundering and terrorist financing risks. This involves an assessment of threats from criminal and terrorist activities and the vulnerabilities in the financial and other relevant sectors. The most comprehensive way to understand national risks is to prepare a national risk assessment. This risk assessment assesses the threats and vulnerabilities and considers consequences and mitigants in place that allows for risk ratings to be applied to different sectors.

Ireland prepared its first National ML/TF Risk Assessment this year. It was published jointly by the Department of Finance and Department of Justice and Equality in October. The Central Bank was involved in inputting into the NRA on vulnerabilities in the financial sector. This input was based on the work we had done when we conducted our standalone risk assessment.

The NRA and the Central Bank’s risk assessment have some commonalities but they are two different models. The Central Bank’s risk assessment focuses on its supervisory population at sector and firm level. It is the tool that informs and drives our supervisory programme. The NRA is much more high-level and takes into consideration a range of other factors.

Saying that, the findings in the NRA and the Central Bank’s risk assessment have similar conclusions. Retail Banks, Bureau-de-Change and Money Remitters are rated as high risk given the nature of the businesses that they operate. Non-retail banks and the funds industry are medium-high risk. Credit Unions, Money Lenders, Life Assurance, Asset Managers and Retail Intermediaries are identified as either medium-low or low risk from a money laundering/terrorist financing perspective.

As set out in the NRA, it is important to note that the ratings given to each sector is a residual rating. That is residual risk after taking mitigants and other factors into account. Importantly a higher rating does not indicate that there is low compliance in a particular sector. Some sectors will, simply by their very nature or scale, remain higher risk even with robust AML compliance measures in place.

Ireland is currently undergoing a mutual evaluation review by the FATF. As most of you are probably aware, the FATF is the international standard setting body for AML and CFT. Ireland is one of its 37 members and as such is subject to periodic peer review. We were last reviewed in 2006 and we are currently undergoing our Fourth Round Review.

The current Round of MERs is quite involved. The process typically takes 14 months. It involves an assessment of technical compliance with the 40 FATF standards and recommendations and also involves an assessment of effectiveness. That is, how effective or how well is a country meeting 11 defined outcomes. The Central Bank is primarily involved in 3 of the 11 outcome areas along with other supervisors. They are IO1 – understanding of Risk, IO3 – effective supervision and IO4 preventative measures which focuses on industry.

The Central Bank, various State Authorities and even some of the Financial Services firms have been involved in the process. The interaction with the assessors has been good. We are now mid-way through the process. We expect Ireland to be evaluated at the FAFT Plenary next June, so we will just have to await the outcome. In actual fact, going through the MER process is very beneficial as it prompts a review of approach and leads to enhancement of the AML approach including the industry supervisory process.

The introduction of the 4th EU AML Directive is the biggest change to EU AML regulation since 2005. It is required to be transposed into Irish law by June 2017. There are a number of changes in the Directive that will need to be brought into domestic law. Further changes to the 4th EU Directive are being considered at the political level in the aftermath of recent terrorist attacks. Examples of these include a proposal for a register of bank accounts and virtual currency exchanges becoming regulated for AML purposes.

Examples of legislative change that will be required which impacts on financial institutions includes the extension of the meaning of PEPs to include domestic PEPs, the introduction of a register of beneficial owners, the removal of a “white list” of Third Country Equivalents and the need to consider risk factors before applying simplified or enhanced customer due diligence.

The Central Bank is involved in providing technical assistance on transposition to government departments. We are considering ways in which we will incorporate the regulatory changes into our supervisory processes. We are also considering the most effective way to provide guidance to financial institutions about new and existing AML obligations.

It is important that firms adopt a risk based approach not only to AML but also to CFT. Firms need to recognise the risks of money laundering and terrorist financing can be quite different. Suspicion of money laundering is tied to suspicion that funds are linked to illegal activity. The financing of terrorism however, may arise from legitimate funds and consequently there should be a heightened focus on the destination of the funds. To operate a comprehensive compliance regime, a firm should assess both its ML and TF risks individually and put in controls that meet each of those risks. Failure to do this, may lead to a real risk of terrorist financing occurring because of a lack of understanding of the distinctive nature of terrorist financing risks.

In October 2016, an Enforcement case was widely reported on. Ulster Bank was fined €3,325,000 and reprimanded for breaches of AML legislation. The breaches occurred over a 6-year period and were admitted by the firm. The breaches involved significant failings in the firms AML/CFT framework and procedures in respect of outsourcing, risk assessment, customer due diligence and also areas of non-compliance in respect of trade finance procedure manuals, adherence to internal procedures, training of non-executive directors and reliance on third parties in respect of customer due diligence.

In the public statement about the case, it says:

Robust frameworks, systems and controls must be the cornerstone of credit and financial institutions’ compliance with anti-money laundering legislation. Weaknesses in anti-money laundering controls expose the Irish and global financial system to abuse and threaten to undermine its stability…

Our main AML supervisory objective is to bring about compliance. Enforcement will be used as a tool to support supervision where it is right to do so. The enforcement of anti-money laundering governance and controls is and will continue to be a priority for the Central Bank.

In conclusion, the area of AML and CFT regulation is expanding with increasing demands on supervisors and compliance professionals. The supervisory approach has evolved in recent years.

We will continue to focus on ensuring that there is compliance with AML/CFT obligations. We will seek to ensure that the measures in place are effective to mitigate the money laundering and terrorist financing risks.

In AML and CFT, we are most effective when industry compliance professionals and supervisors have a shared understanding of the risks and the regulations. The Central Bank’s interest is in ensuring that there is effective supervision and that compliance takes place. Compliance professionals and supervisors must work in a way to ensure that our shared goal of preventing money laundering and terrorist financing is fulfilled.